Category: All

  • 5 Tiger Morning

____________
Enthalpies of isomers (computed, gas phase, 298.15 K, machine-learned potential, ±2 kJ/mol)

C17H24N2O4S:

{"isomer": "CSc1cc([C@@H](C)[C@@H]2CC[C@H](/C=N/O)CN[C@H]2C(=O)O)ccc1O", "enthalpy_above_the_lowest_of_these_kj_per_mol": 0}
{"isomer": "CSc1cc([C@@H](C)[C@@H]2CC[C@H](/C=N/O)CN[C@@H]2C(=O)O)ccc1O", "enthalpy_above_the_lowest_of_these_kj_per_mol": 2}
{"isomer": "CSc1cc([C@@H](C)[C@@H]2CC[C@@H](/C=N\\O)CN[C@H]2C(=O)O)ccc1O", "enthalpy_above_the_lowest_of_these_kj_per_mol": 3}
{"isomer": "CSc1cc([C@@H](C)[C@@H]2CC[C@@H](/C=N\\O)CN[C@@H]2C(=O)O)ccc1O", "enthalpy_above_the_lowest_of_these_kj_per_mol": 4}

C11H16O:

{"isomer": "C=CO[C@@H](/C=C/C(=C)C)C(=C)C", "enthalpy_above_the_lowest_of_these_kj_per_mol": 0}
{"isomer": "C=C[C@@H](O/C=C\\C#CC)C(C)C", "enthalpy_above_the_lowest_of_these_kj_per_mol": 51}

C6H8F2N4O:

{"isomer": "CNc1c(C(N)=O)cnn1C(F)F", "enthalpy_above_the_lowest_of_these_kj_per_mol": 0}
{"isomer": "Nc1ncc(C[C@@H](O)C(F)F)nn1", "enthalpy_above_the_lowest_of_these_kj_per_mol": 64}
{"isomer": "CN(C)c1nc(C(F)F)nn1C=O", "enthalpy_above_the_lowest_of_these_kj_per_mol": 74}
{"isomer": "CC(=O)n1c(CF)nc(NN)c1F", "enthalpy_above_the_lowest_of_these_kj_per_mol": 156}
____________

    5 Tiger Morning

    I used AI to generate scenes for this short film Original music by improvised by my bandmates and I, Quality at Your Service (q@ys).

  • Design That Matters

    Design That Matters

    In 2001 I asked some friends at the MIT what would happen if, hypothetically, we were to give an MIT technology tour for a visiting Bangladesh women’s collective. This question led to a student-led for-credit seminar to engage engineering students with developing technologies for under-served communities, then a global conference involving NGOs from thirteen countries,…

  • Product Genius AI

    Product Genius AI

    Product Genius is leveling the playing field by bringing state-of-the-art AI to small and medium sized businesses, and creating the next generation of generative AI-powered shopping experiences.

  • Drum-o-Saurus


    The problem with drums in the city is they are too large for small spaces, and too loud for the neighbors!  Plus drums are heavy and bulky to move. The problem with digital/electronic drums is that they are not like playing real drums. They feel like holding your lover’s hand with pliers. No feel. No…

  • Halloweens


    We make costumes for halloween

  • Dogs in a Pile

    Friends playing friendly music

  • TED Talk

    TED Talk

    When Machines Have Ideas, 2016 “When we build stories into machine intelligence systems, we should enable them to attach probabilities to their stories. Weighing alternatives stories is important, because it builds solid foundations. If the system weighs stories against each other and sometimes returns to earlier stories, readjusting them or reconsidering its beliefs, then the…

  • ADI Garage

    ADI Garage

    After my startup Lyric was acquired, I led it as a growing machine learning chipset division for Analog Devices, Inc. and also the corporate research labs.

  • The First Commercial Chips for Deep Learning

    The First Commercial Chips for Deep Learning

    I was the founder and CEO of Lyric Semiconductor, Inc. which developed grew out of my PhD work at MIT. We developed the world’s first digital tensor processing units for machine learning, providing over 1,000x Joules/Ops power wins for machine learning workloads. We were acquired by ADI, and our technology incorporated into wireless infrastructure, medical…

  • Jamioki


    Is it possible to improvise a symphony? We developed the technology to make it possible.

  • Games for Song

    Games for Song

    Games for Song is a collection of games for collaborative musical improvisation. Let a game become a song.